Rundle on France:

Guy Rundle writes: As readers may have noted, the motorcyclist accused of eight targeted killings in France, now appears to have been identified as a radical Islamist with al-Qaeda affiliations, targeting soldiers and Jews. That itself may turn out to be an oversimplification, but it demands something of a mea culpa.

In yesterday’s article I jumped ahead a bit, and did what I accused others of in the Anders Breivik case, namely drawing a conclusion based on insufficient evidence and some political assumptions. Much of what I wrote about the right-wing xenophobic push in Europe stands, not least in creating an atmosphere of lethal tension but — unlike right-wing commentators at the time of the Breivik massacre — I’m not going to bluster it away.

It was an error, and a lesson learnt.

Stiofan Mac Suibhne writes: Re. “Rundle: a violent xenophobia is off the leash in France” (yesterday, item 3). Guy Rundle, your article is nonsense. Perhaps your education was uninterrupted by schooling. Although I imagine that this article is actually leftist cant — constructed make believe, but it does betray dullness of thought. In either case, the shallowness of your analysis is jarring.

Rundle wrote:

“Quite aside from revealing the totalitarian core of simplistic notions of “the enlightenment” — a hatred of any particularity or difference — it demonstrates something about the anti-Islamic chauvinism that the European Right have been trading in for so long.”

The European Enlightenment “totalitarian core” is not a hated of difference but a rejection revelation/foundational attitudes as a source of authority. Marxism after the fact may be added to that. It’s entirely legitimate to question religious/ritualistic slaughter of animals. It is not evidence of anything other than critical thinking that one would question unnecessary cruelty to animals and mumbo-jumbo recitations at the point the animal is dispatched.

[a data listing, not part of this article]
<<<
Isomers, calculated (gas phase, 298.15 K):

**C6H4N2S (±0.19 kcal/mol)**

isomer: ΔH relative to the lowest isomer listed (kcal/mol)
C#C/C=C\c1nncs1: 0.0
C#C/C=C/c1nncs1: 0.9

**C11H11N3O (±0.7 kcal/mol)**

NC(=O)c1cc(Cc2ccccc2)n[nH]1: 0.0
N#Cc1ccc([C@@H]2NC(=O)[C@H]2CN)cc1: 17.0
COCc1ccnc(-c2ccncc2)n1: 22.0

**C7H8O2S (±0.5 kcal/mol)**

O=C(O)[C@H]1C=C[C@@H](S)C=C1: 0.0
C=C/C=C(\SC)C(=O)C=O: 32.5
CC#CCC(=S)OC(C)=O: 34.7

**C10H13N3O2 (±0.2 kcal/mol)**

CN(C)CC(=O)O/N=C/c1ccncc1: 0.0
CN(C)CC(=O)O/N=C\c1ccncc1: 2.2

**C9H11NO (±0.2 kcal/mol)**

C=C[C@@H]1C[C@@H](C#N)CCC1=O: 0.0
C=C[C@@H]1C[C@H](C#N)CCC1=O: 0.7

**C5H8BrNO2 (±0.19 kcal/mol)**

NC(=O)[C@@H]1CO[C@@H](Br)C1: 0.0
NC(=O)[C@@H]1CO[C@H](Br)C1: 2.2
>>>
-- end --

“For some time it has been clear that Islamophobia is a contemporary form of anti-Jewish prejudice (which, confusingly, is known by the general term ‘anti-Semitism’). But now there has been an inevitable knock-on effect connecting up with anti-Jewish prejudice.”

Clear to whom? How so is Islamophobia a manifestation of anti-Jewish sentiment? I imagine your confusion is feigned. It is entirely unclear that “Islamophobia”, (if one indeed accepts that an irrational fear of Muslims is sufficiently common to require a distinct phobia be created) is a contemporary form of anti-Jewish prejudice. While I accept the meaning of language is contextual and negotiated, Muslims as a group are people primarily defined by their beliefs. They can where Shari’a law does not hold cease to be Muslims merely by choosing to believe in other supernatural systems or just stop believing in the supernatural. Further most Muslims are not “Semites”, only a minority of those professing Islamic beliefs are Arabs.

The term anti-Semite is synonymous with anti-Jewish. The complex interplay of race, religion, ethnicity and nationality is demonstrated by the phenomenon of Jewishness. And we might use the term “peoplehood”. Anti-Semitism/Jew hating is brought into being by Jews being hated, whether they are believers or not. There is no equivalence here with people that object to Islamic beliefs, when people stop holding them presumably they would stop being hated. I am not sure that hatred of former Muslims is a phenomenon that has yet been described among the “isms” the Left throw at the others. Perhaps you would call that Exmuslimphobia. Unless of course you consider the issue of apostasy in Islamic thought, which is complicating the simplistic view that prejudice is only generated by the Right-wing pretenders to the Enlightenment Project.

So. The dismal nonsense we are fed in the mainstream Australian media seems to be a contagion. Shame. I respectfully suggest you do some reading and critical thinking.

Murder is murder. No more or less. The motivations/the madness of the murderer are yet to be determined. What are you hoping for?

Coal seam gas:

'''
**Electron affinities of radicals (computed, isolated molecules, 298.15 K, ±0.4 kcal/mol)**

radical	anion	electron affinity (kcal/mol)
C#C[CH]C#N	C#C[CH-]C#N	48.1
[C]#CC(C)(C)C	[C-]#CC(C)(C)C	66.8
[C]#CCC#C	[C-]#CCC#C	70.7
C#CC([NH])=O	C#CC([NH-])=O	73.9
[C]#CC1CO1	[C-]#CC1CO1	75.3
[C]#CCC#N	[C-]#CCC#N	80.1
[C]#CC(N)=O	[C-]#CC(N)=O	83.6
[C]#CC(F)F	[C-]#CC(F)F	85.4
C#CC([O])=O	C#CC(=O)[O-]	88.5
[C]#CC(=O)O	[C-]#CC(=O)O	90.9
[C]#CC(F)(F)F	[C-]#CC(F)(F)F	92.3


**Deprotonation enthalpies (computed, isolated molecules, 298.15 K, ±0.5 kcal/mol)**

NCc1nocc1F

ion formed: atom, deprotonation enthalpy (kcal/mol)
- [NH-]Cc1nocc1F: N, 384.8

Cc1ccc(CO)nc1

- Cc1ccc(C[O-])nc1: O, 371.2

Cc1ncnn1C(=O)O

- Cc1ncnn1C(=O)[O-]: O, 326.2

C=CC=C(C=O)C(=O)O

- C=CC=C(C=O)C(=O)[O-]: O, 334.4

COCO

- COC[O-]: O, 367.9

O=C(CO)N=CC1CO1

- O=C([CH-]O)N=CC1CO1: C, 349.7
- O=C(C[O-])N=CC1CO1: O, 368.9


Interaction energies (computed, gas phase, molecules kept rigid in the shapes that they have in contact, zero with the same shapes far apart, ±0.4 kJ/mol)

CC(C)CC=O and O=c1cc[nH]c(=O)[nH]1, O···H

distance (Å): energy (kJ/mol)
- 1.47: -21.2
- 1.67: -44.5
- 1.87: -49.6
- 2.07: -46.9
- 2.27: -41.5
- 2.57: -32.6
- 2.87: -25.1
- 3.37: -16.4
- 3.87: -11.0
- 4.87: -5.6
- 5.87: -3.2
- 7.87: -1.4

C#[N+][O-] and COC, H···O

- 1.53: -9.5
- 1.73: -23.8
- 1.93: -26.9
- 2.13: -25.3
- 2.33: -22.0
- 2.63: -16.9
- 2.93: -12.7
- 3.43: -8.2
- 3.93: -5.5
- 4.93: -2.8
- 5.93: -1.6
- 7.93: -0.7

N#C/C=C/Br and O=c1cccc[nH]1, Br···H

- 2.31: -10.9
- 2.51: -26.4
- 2.71: -29.8
- 2.91: -27.9
- 3.11: -24.3
- 3.41: -18.4
- 3.71: -13.5
- 4.21: -8.1
- 4.71: -5.0
- 5.71: -2.1
- 6.71: -0.9
- 8.71: -0.3
'''
Back to the page.

Jackie French writes: Re. “Behind the seams: getting the regulatory framework right” (yesterday, item 11). Brian Bahnisch wrote:

“It is generally accepted that good regulatory practice will focus on the regulatory outcome, rather than strictly about compliance with prescriptive rules.”

Can anyone offer any state in Australia where environmental regulation is enforced? At the moment such regulation only gives a false sense of complacency: we have the legislation/regulation, therefore all will be well.

Environmental legislation is worse than useless unless accompanied by the  resources and political willingness to inspect, regulate and impose penalties.

Jim Hart writes: I’ve been having some doubts about this coal seam gas stuff but until now I never realised that it threatens “the critical resource of the Great Artisan Basin.” There is a very real danger that the next generation of Australians may grow up knowing only ugly mass-produced basins that are spewed from some off-shore sweatshop, and never appreciating the true craft of honest Australian artisans.

Apart from that I’m also concerned that CSG could affect underground water, but that’s another story.

Gough Whitlam:

Keith Thomas writes: Michael James (yesterday, comments) asks “What would Gough do?” about Tony Abbott. But what would Gough do about Australia’s top position in the list of countries friendly to mining?

On the self-serving criteria employed by the Behre Dolber mining consultancy, I would expect Gough (and F X O’Connor and colleagues) to do their best to take Australia down quickly to middle ranking, cutting the miners down to a more reasonable size with a bit more “continued government interference”.